Given:
**Calculated bond lengths and angles of COC(=O)ON([C@H]1CCO[C@H](OC)N1)[C@H](O)S(N)(=O)=O (isolated molecules, atoms numbered as in the SMILES, hydrogens last)**

bond,length (Å)
C1-O2,1.435
O2-C3,1.326
C3=O4,1.195
C3-O5,1.361
O5-N6,1.434
N6-C7,1.453
C7-C8,1.517
C8-C9,1.522
C9-O10,1.429
O10-C11,1.390
C11-O12,1.390
O12-C13,1.420
C11-N14,1.459
N6-C15,1.452
C15-O16,1.381
C15-S17,1.822
S17-N18,1.636
S17=O19,1.425
S17=O20,1.433
N14-C7,1.476

angle,value (degrees)
C1-O2-C3,113.7
O2-C3-O4,127.2
O2-C3-O5,105.7
O4-C3-O5,127.1
C3-O5-N6,110.8
O5-N6-C7,108.0
O5-N6-C15,107.6
C7-N6-C15,116.5
N6-C7-C8,111.9
N6-C7-N14,111.6
C8-C7-N14,111.0
C7-C8-C9,108.4
C8-C9-O10,110.9
C9-O10-C11,112.8

Exercise:
Starting at the line with "C1-O2-C3,113.7", write out the rest of the lines before this.

Solution:
C1-O2-C3,113.7
O2-C3-O4,127.2
O2-C3-O5,105.7
O4-C3-O5,127.1
C3-O5-N6,110.8
O5-N6-C7,108.0
O5-N6-C15,107.6
C7-N6-C15,116.5
N6-C7-C8,111.9
N6-C7-N14,111.6
C8-C7-N14,111.0
C7-C8-C9,108.4
C8-C9-O10,110.9
C9-O10-C11,112.8

Stewart-Warner 1518924 Stewart-Warner Fuel Gallon Indicator (Broken Needle) (Core) MSRP: Was: Now: $30.00 Add to Cart
Stewart-Warner 1608011-2 Continental IO-520-D23B Stewart Warner Oil Cooler Assembly MSRP: Was: Now: $125.00 Add to Cart
Stewart-Warner 1D1470-10 (Use: 3D3535-10) Stewart Warner Pressure Switch MSRP: Was: Now: $100.00 Add to Cart
Stewart-Warner 1D1470-10 Stewart-Warner Pressure Switch with Hose MSRP: Was: Now: $100.00 Add to Cart
Stewart-Warner 3-9330 Stewart Warner Hobbs Meter Indicator (Hours: 119.6) (Volts: 4-40) MSRP: Was: Now: $35.00 Add to Cart
Stewart-Warner 3-9330 Stewart Warner Hobbs Meter Indicator (Hours: 900.4) (Volts: 4-40) MSRP: Was: Now: $35.00 Add to Cart
Stewart-Warner 3406E Continental IO-346-A Stewart Warner Oil Cooler Assembly MSRP: Was: Now: $125.00 Add to Cart
Stewart-Warner 3418802 Stewart Warner Total Hour Indicator (Hours: 0417.90) MSRP: Was: Now: $50.00 Add to Cart
Stewart-Warner 37629-000 Stewart Warner Mechanical Tachometer Indicator (Hours: 4516.10) MSRP: Was: Now: $125.00 Add to Cart
Stewart-Warner 400242 Stewart Warner Oil Pressure Indicator (CORE) MSRP: Was: Now: $30.00 Add to Cart
Stewart-Warner 402264 Stewart-Warner Ammeter Indicator (-30 to 30 Amps) (Worn Face) MSRP: Was: Now: $50.00 Add to Cart
Stewart-Warner 411729 Stewart-Warner Ammeter Indicator (Range: -30 to 30 Amps) MSRP: Was: Now: $50.00 Add to Cart
Stewart-Warner 411729 Stewart-Warner Ammeter Indicator (Range: -30 to 30 Amps) (Sun Faded Face) MSRP: Was: Now: $50.00 Add to Cart
Stewart-Warner 416883 Stewart Warner Ammeter Indicator (-60 to 60A) MSRP: Was: Now: $90.00 Add to Cart
Stewart-Warner 416883 Stewart-Warner Ammeter Indicator (Range: -60 to 60 Amps) (Faded Face) MSRP: Was: Now: $90.00 Add to Cart
Stewart-Warner 416883 Stewart-Warner Ammeter Indicator (Range: -60 to 60 Amps) (Painted Face) MSRP: Was: Now: $90.00 Add to Cart
Stewart-Warner 41688J (Alt: 357X-G12) Stewart-Warner Ammeter Indicator MSRP: Was: Now: $35.00 Add to Cart
Stewart-Warner 424397 Stewart-Warner Inst. Range Temp Indicator w Probe (Broken Needle) (Core) MSRP: Was: Now: $40.00 Add to Cart
Stewart-Warner 424397 Stewart-Warner Inst. Range Temp Indicator with Probe (Worn, Dented Face) MSRP: Was: Now: $75.00 Add to Cart
Stewart-Warner 424787 Stewart-Warner Ammeter Indicator (Amps: -60 to +60) MSRP: Was: Now: $90.00 Add to Cart
Stewart-Warner 1518924 Stewart-Warner Fuel Gallon Indicator (Broken Needle) (Core) Some details about this part: Part Number: 1518924 Broken Needle Manufacturer: Stewart Warner This is a core item to be used for parts only. If you need additional pictures or have any... MSRP: Was: Now: $30.00 Add to Cart
Stewart-Warner 1608011-2 Continental IO-520-D23B Stewart Warner Oil Cooler Assembly Some details about this part: Part Number: 1608011-2 Manufacturer: Stewart Warner Removed From: Continental IO-520-D23B If you need additional pictures or have any questions, please let us know... MSRP: Was: Now: $125.00 Add to Cart
Stewart-Warner 1D1470-10 (Use: 3D3535-10) Stewart Warner Pressure Switch Some details about this part: Part Number: 1D1470-10 Use Part Number: 3D3535-10 Removed From: 24V system Manufacturer: Stewart Warner Due to multiple items available you may not receive the item... MSRP: Was: Now: $100.00 Add to Cart
Stewart-Warner 1D1470-10 Stewart-Warner Pressure Switch with Hose Some details about this part: Part Number: 1D1470-10 Has Hose Manufacturer: Stewart Warner Due to multiple items available you may not receive the item pictured If you need additional... MSRP: Was: Now: $100.00 Add to Cart
Stewart-Warner 233269 Stewart Warner Ammeter Indicator 233269 Stewart Warner AmmeterSome details about this part:Our radios and avionics are NOT testedGuaranteed to work and pass your inspection or your money back with our 90-Day Warranty. If you need... MSRP: Was: Now: $50.00 Add to Cart
Stewart-Warner 3-9330 Stewart Warner Hobbs Meter Indicator (Hours: 119.6) (Volts: 4-40) Some details about this part: Part Number: 3-9330 Voltage: 4-40 Hours: 119.6 Manufacturer: Stewart Warner If you need additional pictures or have any questions, please let us know. 90-Day Money... MSRP: Was: Now: $35.00 Add to Cart
Stewart-Warner 3-9330 Stewart Warner Hobbs Meter Indicator (Hours: 900.4) (Volts: 4-40) Some details about this part: Part Number: 3-9330 Voltage: 4-40 Hours: 900.4 Manufacturer: Stewart Warner If you need additional pictures or have any questions, please let us know. 90-Day Money... MSRP: Was: Now: $35.00 Add to Cart
Stewart-Warner 30305-N7 Stewart Warner RPM Indicator 30305-N7 Stewart Warner RPM Indicator (Poor)Some details about this part:Indicator Condition- Poor Guaranteed to work and pass your inspection or your money back with our 90-Day Warranty. If you need... MSRP: Was: Now: $50.00 Add to Cart
Stewart-Warner 3406E Continental IO-346-A Stewart Warner Oil Cooler Assembly Some details about this part: Part Number: 3406E Removed from Continental IO-346-A Mounting bracket is bent Guaranteed to work and pass your inspection or your money back with... MSRP: Was: Now: $125.00 Add to Cart
Stewart-Warner 3418802 Stewart Warner Total Hour Indicator (Hours: 0417.90) Some details about this part: Part Number: 3418802 VDC: 4-40 Manufacturer: Stewart Warner If you need additional pictures or have any questions, please let us know. 90-Day Money Back Guarantee:... MSRP: Was: Now: $50.00 Add to Cart
Stewart-Warner 37629-000 Stewart Warner Mechanical Tachometer Indicator (Hours: 4516.10) Some details about this part: Part Number: 37629-000 Alternative Part Number: 599-198 Hours: 4516.10 Manufacturer: Stewart Warner Guaranteed to work and pass your inspection or your money... MSRP: Was: Now: $125.00 Add to Cart
Stewart-Warner 400242 Stewart Warner Oil Pressure Indicator (CORE) Parts400242 Stewart Warner Oil Ind (CORE) Some details about this part: Our radios and avionics are NOT tested This is a CORE ITEM to be used for PARTS ONLY. There are NO RETURNS on CORE ITEMS... MSRP: Was: Now: $30.00 Add to Cart
Stewart-Warner 402264 Stewart Warner Ammeter Indicator 402264 Stewart Warner Amperes IndSome details about this part:Part Number:Guaranteed to work and pass your inspection or your money back with our 90-Day Warranty. If you need additional pictures or... MSRP: Was: Now: $50.00 Add to Cart
Stewart-Warner 402264 Stewart Warner Amperes Indicator 402264 Stewart Warner Amperes Ind 402264 Stewart Warner Amperes Ind This is a 402264 Stewart Warner Amperes Ind that is for sale. Guaranteed to work and pass your inspection or your money... MSRP: Was: Now: $125.00 Add to Cart
Stewart-Warner 402264 Stewart-Warner Ammeter Indicator (-30 to 30 Amps) (Worn Face) Some details about this part: Part Number: 402264 Amps: -30 to 30 Worn Face Manufacturer: Stewart Warner If you need additional pictures or have any questions, please let us know. 90-Day Money Back... MSRP: Was: Now: $50.00 Add to Cart
Stewart-Warner 411729 Stewart Warner Ammeter 411729 Stewart Warner AmmeterSome details about this part:Our radios and avionics are NOT testedGuaranteed to work and pass your inspection or your money back with our 90-Day Warranty. If you need... MSRP: Was: Now: $50.00 Add to Cart
Stewart-Warner 411729 Stewart-Warner Ammeter Indicator (Range: -30 to 30 Amps) Some details about this part: Part Number: 411729 Range: -30 to 30 Amps Manufacturer: Stewart Warner Due to multiple items in stock, you may not receive the item pictured. If you need additional... MSRP: Was: Now: $50.00 Add to Cart
Stewart-Warner 411729 Stewart-Warner Ammeter Indicator (Range: -30 to 30 Amps) (Sun Faded Face) Some details about this part: Part Number: 411729 Range: -30 to 30 Amps Sun Faded Face Manufacturer: Stewart-Warner If you need additional pictures or have any questions, please let us know. 90-Day... MSRP: Was: Now: $50.00 Add to Cart
Stewart-Warner 411729 Stewart-Warner Amps Indicator -30-+30 411729 Stewart-Warner Amps Indicator -30-+30Some details about this part:Our radios and avionics are NOT testedGuaranteed to work and pass your inspection or your money back with our 90-Day Warranty... MSRP: Was: Now: $50.00 Add to Cart
Stewart-Warner 415194 Stewart-Warner Fuel Pressure Indicator 415194 Stewart Warning Fuel Pressure IndSome details about this part:Our radios and avionics are NOT testedGuaranteed to work and pass your inspection or your money back with our 90-Day Warranty. If... MSRP: Was: Now: $50.00 Add to Cart
Stewart-Warner 416883 Stewart Warner Ammeter Indicator (-60 to 60A) Some details about this part: Part Number: 416883 -60 to 60 Amps Manufacturer: Stewart Warner Due to multiple items available, you may not receive the item pictured If you need additional pictures... MSRP: Was: Now: $90.00 Add to Cart
Stewart-Warner 416883 Stewart-Warner Ammeter Indicator (Range: -60 to 60 Amps) (Faded Face) Some details about this part: Part Number: 416883 Range: -60 to 60 Amps Faded Face Manufacturer: Stewart Warner If you need additional pictures or have any questions, please let us know. 90-Day... MSRP: Was: Now: $90.00 Add to Cart
Stewart-Warner 416883 Stewart-Warner Ammeter Indicator (Range: -60 to 60 Amps) (Painted Face) Some details about this part: Part Number: 416883 Range: -60 to 60 Amps Painted Face Manufacturer: Stewart Warner If you need additional pictures or have any questions, please let us know. 90-Day... MSRP: Was: Now: $90.00 Add to Cart
Stewart-Warner 41688J (Alt: 357X-G12) Stewart-Warner Ammeter Indicator Some details about this part: Part Number: 41688J Alternate Part Number: 357X-G12 Manufacturer: Stewart-Warner If you need additional pictures or have any questions, please let us know. 90-Day... MSRP: Was: Now: $35.00 Add to Cart
Stewart-Warner 424387 Stewart-Warner Fuel Gauge (Inop) (Core) Some details about this part: Part Number: 424387 Inoperable This is a core item to be used for parts only. If you need additional pictures or have any questions, please let us know. 90-Day... MSRP: Was: Now: $50.00 Add to Cart
Stewart-Warner 424397 Stewart-Warner Inst. Range Temp Indicator w Probe (Broken Needle) (Core) Some details about this part: Part Number: 424397 Broken Needle Has Probe Manufacturer: Stewart Warner This is a core item to be used for parts only. If you need additional pictures or have... MSRP: Was: Now: $40.00 Add to Cart
Stewart-Warner 424397 Stewart-Warner Inst. Range Temp Indicator with Probe (Worn, Dented Face) Some details about this part: Part Number: 424397 Worn and Dented Face Has Probe Face and Needle Are Slightly Bent Manufacturer: Stewart Warner Due to multiple items in stock, you may not... MSRP: Was: Now: $75.00 Add to Cart
Stewart-Warner 424787 Stewart Warner Ammeter Indicator (CORE) Some details about this part: Part Number: 424787 Manufacturer: Stewart Warner Has bent posts, see pictures for detail. This is a CORE ITEM TO BE USED FOR PARTS ONLY. There are NO RETURNS ON... MSRP: Was: Now: $30.00 Add to Cart
Stewart-Warner 424787 Stewart-Warner Ammeter Indicator (Amps: -60 to +60) Some details about this part: Part Number: 424787 Amps: -60 to +60 Manufacturer: Stewart-Warner Due to multiple quantities available you may not receive the item pictured If you need... MSRP: Was: Now: $90.00 Add to Cart
Stewart-Warner 427153 Stewart-Warner Fuel Pressure Indicator 427153 SW Fuel Press. IndicatorSome details about this part:Our radios and avionics are NOT testedGuaranteed to work and pass your inspection or your money back with our 90-Day Warranty. If you need... MSRP: Was: Now: $75.00 Add to Cart